**Given**
~~~
Geometry (computed, isolated molecules, Å, at the energy minimum)

22
C8H11NO2
H -0.703 -0.800 1.774
H -0.223 1.891 -0.830
H 1.595 1.987 0.384
O 1.019 2.743 0.576
H 1.798 -3.406 -0.997
H -0.319 -3.565 0.417
C 0.678 -0.559 0.060
C -0.334 -0.090 1.046
H 2.533 -1.787 -1.093
C -1.200 3.408 0.213
C 1.625 -2.359 -1.240
H -1.415 1.474 1.910
C -0.568 -2.690 -0.186
O 1.591 0.181 -0.313
H -0.921 -3.034 -1.159
C -0.262 2.283 0.190
C -0.735 1.184 1.120
H -1.376 -2.146 0.289
N 0.591 -1.841 -0.365
H -2.697 5.108 0.255
H 1.326 -2.286 -2.287
C -2.004 4.305 0.238

Structure: C#C[C@@H](O)/C=C\C(=O)N(C)C

23
C7H13FO2
O 1.893 0.638 -1.065
H 0.608 1.683 -2.544
H -3.148 0.526 2.039
C -0.469 -0.069 0.582
C -2.073 0.531 1.878
H -1.206 2.070 0.443
O 0.006 1.047 -2.144
H 2.465 -0.771 0.355
H -0.937 -1.121 -1.236
H 3.702 0.354 -0.233
H 0.412 0.312 1.103
C -1.543 1.040 0.520
H 3.169 -0.987 -1.269
H 0.514 -1.694 -0.433
F 1.207 -0.779 -2.652
H -2.050 -1.493 1.058
H -2.250 0.838 -0.284
C -1.377 -0.815 1.585
C 0.773 0.049 -1.618
C -0.057 -0.798 -0.678
H -0.905 -1.349 2.408
H -1.591 1.048 2.707
C 2.855 -0.258 -0.525

Structure: CO[C@@](O)(F)CC1CCC1

22
C9H9N3O
N -1.461 2.194 -1.055
H -1.165 1.102 1.576
C -0.418 -3.394 2.094
C -0.875 -0.998 1.864
H 1.526 -2.862 0.352
H -1.689 -1.101 2.567
C -0.032 1.945 -1.510
C 0.940 -1.993 0.612
H -0.184 0.034 -2.134
H 2.046 -0.654 -0.641
N -0.662 -4.426 2.560
O -2.266 1.468 -1.576
H 0.255 2.914 -1.925
C -0.576 0.236 1.305
H 0.555 2.512 0.468
N 0.161 0.921 -2.480
C 1.229 -0.752 0.061
H -0.355 1.124 -3.325
C 0.477 0.375 0.399
C 0.777 1.707 -0.232
C -0.116 -2.116 1.517
H 1.832 1.765 -0.496

Structure: N#Cc1ccc(C[C@@H](N)N=O)cc1
~~~

**Exercise**
One line before this contains "-2.544". Quote it in full.

**Solution**
H 0.608 1.683 -2.544

After the general elections in 2014, a newly ambitious India appeared to emerge: a manufacturing hub with clean cities and villages, where farmer incomes would double and everyone would have houses and bank accounts.

Assumed in this vision, though never articulated, was an effective government apparatus converting these ideas into concrete reality. Now, as the all too familiar policy floundering is visible in the form of farmer agitations and unused toilets, it is time to scrutinise the “implementation failure” that is a recurrent theme in Indian public life — why it is so difficult to execute policies on the ground? The answer lies in the shortcomings within the very institutions responsible for policy execution, known as “field administration”.

The three streams

The apex unit of field administration is the district, with an average population of about 1.9 million and 900 villages. The district is governed through three streams. One, State government departments have their separate offices at various levels to implement departmental programmes. Two, the district collector, responsible for the whole district, is the overall administrative authority and coordinator. The collector is appointed by the State government but has close contact with the people and grassroots officials, and consequently responds to pressures from the top as well as below. Three, democratically elected local governments are expected to be autonomous and act as per local interests.

The structure of administration that is created through the relative powers of these three streams of authority promotes fragmentation, centralisation, and non-responsiveness to local needs. The district offices are controlled tightly by the State departments, which stipulate programmes and activities, make most decisions about the personnel, issue detailed directives, and inspect field offices. This promotes centralisation, with orders from the top taking priority over needs from the ground.

The district collector has some capacity to coordinate. But her authority over the district departmental offices is much less than that of the state departments. The collector has substantial powers to act during crisis, i.e., natural calamities, law and order problems, or gross miscarriage of justice, but limited authority over personnel and little say in programmes for socio-economic development. The collector’s authority varies a great deal across departments. It is significant over regulatory departments, especially revenue (responsible for land records) and the police, limited for departments responsible for socio-economic development, and almost non-existent for technical departments responsible for constructing roads or water supply.

Consequently, at the district level, sustained, coordinated action for socio-economic development is difficult. Below the district, coordinated action is even more difficult, as departments have offices at different geographic units, and there is no accepted coordinator at all. This further reduces the capacity of coordinated action and responsiveness to local needs.

Local elected representatives are usually keenly aware of the needs and problems on the ground, and motivated to address them. But the potential of local governments to address local needs is not realised, as they are disempowered. As per law, local governments are responsible for socio-economic development, but they exercise little actual authority, and State governments keep changing their powers.

Consequently, the role of local governments tends to be unclear, resulting in conflict between political representatives and officials, which leads to further disempowerment. In sum, disempowered local governments act as pressure points for public demands, but lack the capacity to respond to them, while increasing role-confusion and conflict within the system.

Lack of experts

The second set of problems arises from the human resource management policies in government. The Indian bureaucracy is structured so that the least skilled and lowest paid personnel actually implement government programmes. However, to deliver on the ground, a very high order of skills is often required. For example, reducing malnourishment among children involves enabling and persuading very poor households, where both parents work as farm labourers, to increase investments of time and money in their children. Success is unlikely if the person undertaking this task has poor understanding and skills.

Moreover, contrary to general perception about the existence of “bloated” bureaucracies, at the field level, there is an acute shortage of personnel. The availability of technical personnel is very patchy. There are engineers, doctors and accountants, but no rigorously trained education and health administrators, nutritionists, or gender specialists.

As government workers are asked to deliver beyond their capacities, they tend to focus on tasks where the pressure from superior offices is the most intense. This means that grassroots needs, such as mending a broken hand pump, are neglected in favour of demands from the top, such as providing data about out-of-order hand pumps.

The third set of problems arises from the mode of working. Rigid departmental programmes frame all activities and officials define their roles in terms of “implementing programmes” rather than goals such as “reducing malnutrition.” For example, to address malnutrition, officials follow guidelines common to the whole State instead of analysing the specific reasons for malnutrition in the area and developing appropriate strategies.

Because these basic problems of lack of capacity, extreme centralisation, and rigidity have not been addressed, they can subsume initiatives to improve government-working. An important change that has come about in recent years is an increase in the use of technology in government. This has certainly helped to systematise some processes. Applications can be tracked and there are machines to measure land area more accurately.

Tech and centralisation

However, technology has also added to centralisation by strengthening links between the State departments and the field offices, rather than links between the field officials and the community. State government officials are able to monitor district officials more closely, but because of the very limited penetration of technologies such as the internet in rural areas, the community-government links have not been enhanced significantly. The basic flaws of excessive centralisation and authoritarianism have only been strengthened.

These problems are exacerbated by widespread corruption, which further reduces professionalism.

Moreover, to counter corruption, long processes of keeping records and excessive scrutiny are often introduced, and these reduce efficiency even further.

In recent years, several measures have been taken to enhance accountability to the community, such as the Right to Information Act, social audits, and public service guarantee acts in various States. But no significant change in the administrative capacity or ethos has been visible, because structural and capacity constraints and unproductive working processes that bog field-administration remain unaddressed.

The writer is a retired IAS officer and was a CASI Spring 2018 Visiting Fellow. This article is by special arrangement with the Center for the Advanced Study of India, University of Pennsylvania, and is based on a study supported by PRADAN.